Exercise.
Keep only the lines further down with "Tb2O3".

Given.
=====
Crystal structures (computed, ±3 kJ/mol per atom)

### Cd2P3Cl
Space group C2/c (No. 15), 24 atoms in the conventional cell
Cell: a = 7.961 Å, b = 8.971 Å, c = 7.529 Å, β = 100.99 °
Cd ×8 at 0.2426 0.1530 0.2888; neighbours 3 P at 2.51–2.62 Å, 1 Cl at 2.68 Å
P ×4 at 0.0000 0.1972 0.7500; neighbours 2 P at 2.19 Å, 2 Cd at 2.51 Å
P ×8 at 0.1177 0.0459 0.9668; neighbours 2 P at 2.19 Å, 2 Cd at 2.55–2.62 Å
Cl ×4 at 0.5000 0.8637 0.2500; neighbours 2 Cd at 2.68 Å
Volume 132.0 Å³ per formula unit, formation energy -263 kJ/mol

### Cd7P4Cl6
Space group Pa-3 (No. 205), 68 atoms in the conventional cell
Cell: a = 11.890 Å
Cd ×4 at 0.5000 0.0000 0.0000; neighbours 6 Cl at 2.64 Å
Cd ×24 at 0.5155 0.7761 0.7337; neighbours 2 P at 2.47 Å, 2 Cl at 2.72–2.99 Å
P ×8 at 0.7128 0.7872 0.2128; neighbours 1 P at 2.18 Å, 3 Cd at 2.48 Å
P ×8 at 0.8188 0.6812 0.3188; neighbours 1 P at 2.18 Å, 3 Cd at 2.47 Å
Cl ×24 at 0.4621 0.5222 0.7178; neighbours 3 Cd at 2.64–2.99 Å
Volume 420.2 Å³ per formula unit, formation energy -1303 kJ/mol

* * *

## Bond lengths by coordination number (computed)

bond       neighbours  average length, median (Å)  average length, middle 80% (Å)  crystals  example
Tb(III)–O  6           2.29                        2.26–2.31                       19        TbZr6P9O36
Tb(III)–O  7           2.37                        2.35–2.41                       7         Tb2O3
Tb(III)–O  8           2.38                        2.36–2.40                       16        TbPO4

* * *

bond   neighbours  average length, median (Å)  average length, middle 80% (Å)  crystals  example
Zn–Cl  4           2.27                        2.26–2.29                       49        Zn2H18Cl4O9
=====

Solution.
Tb(III)–O  7           2.37                        2.35–2.41                       7         Tb2O3